Ordinary Acts, Extraordinary Outcomes-Betsy Sanders
/ Patricia Nealphoto credit: craig neal
“And who is to say it is foolish or it is useless to ride outalong and wish for … something better? … on one small road in on small night “ Who better to say than each of us? My great yearning is that each of us might experience a life that we fully live. That we discover what our gifts are and share them, to generate well being and good. To find the place where we can wish each other well.
"Ordinary Acts, Extraordinary Outcomes: Small Changes That Create a Big Difference" with TLG member Betsy Sanders, was a phenomenal morning of journey stories, big successes, and realizing the successes and journey are worthwhile within the context of bringing our gifts to our colleagues and humanity.
The grace of the monk who had the begging bowl. It allows us to give, and the monk then lives from what’s in the bowl – it is enough. Each day it’s enough. Each opportunity is enough. It’s about nourishing ourselves with whatever is in the bowl in a way that transforms us. I’ve been gone form Nordstrom as long as I was there, and yet the gift of that time continues to give.
What is that is in each relationship here, if we hold out our bowls to each other, that will renew and nourish us?
…this idea of worthiness, that struggle we go through as a nation, happens all the time.
Edward Dugger III, president of Reinventure Capital and an early pioneer in impact investing, explores the intersection between the venture capital community and racial equity.
…this idea of worthiness, that struggle we go through as a nation, happens all the time.
Edward Dugger III, president of Reinventure Capital and an early pioneer in impact investing, explores the intersection between the venture capital community and racial equity.
The Art of Convening can also be called The Art of Deep Listening.
[repost from 2019] This is Thanksgiving holiday week In the US. November is also Native American Heritage Month. Family, friends and neighbors may be gathering. This week, we invite you to practice the art of deep listening, as a way to connect or reconnect in new ways. We offer 3 practices and 2 exercises. Let us know how it goes!
11/15 Essential Conversation
The Climate Reality Project: COP26* Hopes/Learnings/Outcomes
Finding your inner climate leadership
"Possibility awaits each of us. Listen with a softened heart and open mind to hear its call. Respond with the innocence of “not knowing” and you will see for yourself beyond belief."
What happens to a dream deferred? … Does it Dry Up Like a Raisin in the Sun? Or Fester Like a Sore— and Run?
Edward Dugger III, president of Reinventure Capital and an early pioneer in impact investing, explores the intersection between the venture capital community and racial equity.
NEW!! Art of Convening Self-Paced Leadership Course
Ignite Your Purpose Through the Power of Convening
What a blast we’ve had this year with 3 of the most talented and inspired interns in CPL history:
/*
# Crystal structures (calculated, machine-learned potential, ±0.04 eV per atom)

### Cs2Mo3SeO12
Space group P6_3 (No. 173), 36 atoms in the conventional cell
Cell: a = 7.297 Å, c = 12.240 Å
Cs ×2 at 0.6667 0.3333 0.2370; neighbours 15 O at 3.01–3.73 Å
Cs ×2 at 0.6667 0.3333 0.6006; neighbours 18 O at 3.10–4.04 Å
Mo ×6 at 0.7944 0.6606 0.8980; neighbours 6 O at 1.71–2.16 Å
Se ×2 at 0.0000 0.0000 0.1719; neighbours 3 O at 1.70 Å
O ×6 at 0.7554 0.8725 0.2303; neighbours 1 Se at 1.70 Å, 1 Mo at 2.16 Å, 3 Cs at 3.10–3.73 Å
O ×6 at 0.4526 0.9117 0.3525; neighbours 2 Mo at 1.80–2.11 Å, 3 Cs at 3.02–4.04 Å
O ×6 at 0.1236 0.8702 0.9107; neighbours 2 Mo at 1.78–2.11 Å, 2 Cs at 3.37–3.50 Å
O ×6 at 0.5961 0.7974 0.5318; neighbours 1 Mo at 1.71 Å, 3 Cs at 3.01–3.77 Å
Volume 282.2 Å³ per formula unit, formation energy -35.34 eV per formula unit
Same arrangement of atoms: Cs2Mo3TeO12, Cs2W3SeO12

### ThMo2O8
Space group Pbca (No. 61), 88 atoms in the conventional cell
Cell: a = 9.609 Å, b = 14.437 Å, c = 10.316 Å
Th ×8 at 0.2268 0.1083 0.0350; neighbours 8 O at 2.36–2.45 Å
Mo ×8 at 0.4960 0.0599 0.7742; neighbours 4 O at 1.76–1.78 Å
Mo ×8 at 0.3099 0.1497 0.3967; neighbours 4 O at 1.76 Å
O ×8 at 0.2653 0.1806 0.2371; neighbours 1 Mo at 1.76 Å, 1 Th at 2.36 Å
O ×8 at 0.1139 0.3785 0.3234; neighbours 1 Mo at 1.76 Å, 1 Th at 2.45 Å
O ×8 at 0.9916 0.1480 0.0802; neighbours 1 Mo at 1.76 Å, 1 Th at 2.38 Å
O ×8 at 0.3738 0.4884 0.1661; neighbours 1 Mo at 1.76 Å, 1 Th at 2.40 Å
O ×8 at 0.2318 0.2289 0.5040; neighbours 1 Mo at 1.76 Å, 1 Th at 2.37 Å
O ×8 at 0.4139 0.1337 0.8892; neighbours 1 Mo at 1.78 Å, 1 Th at 2.37 Å
O ×8 at 0.4165 0.4693 0.6456; neighbours 1 Mo at 1.76 Å, 1 Th at 2.42 Å
O ×8 at 0.2439 0.4624 0.9259; neighbours 1 Mo at 1.76 Å, 1 Th at 2.40 Å
Volume 178.9 Å³ per formula unit, formation energy -28.60 eV per formula unit

### CoO2
Space group Pnnm (No. 58), 6 atoms in the conventional cell
Cell: a = 4.101 Å, b = 4.384 Å, c = 2.832 Å
Co ×2 at 0.0000 0.0000 0.5000; neighbours 6 O at 1.84 Å
O ×4 at 0.7691 0.8369 0.0000; neighbours 3 Co at 1.84 Å
Volume 25.5 Å³ per formula unit, formation energy -2.93 eV per formula unit


# Crystal structure (±0.03 eV/atom)

LiFe3P3O11
Space group P2_1/c (No. 14), 72 atoms in the conventional cell
Cell: a = 7.578 Å, b = 9.091 Å, c = 11.618 Å, β = 92.32 °
Li ×4 at 0.0475 0.6543 0.4523; neighbours 5 O at 2.02–2.43 Å
Fe ×4 at 0.0793 0.4323 0.7652; neighbours 6 O at 1.97–2.48 Å
Fe ×4 at 0.5174 0.3439 0.9417; neighbours 6 O at 2.05–2.53 Å
Fe ×4 at 0.4405 0.4287 0.6319; neighbours 6 O at 2.11–2.48 Å
P ×4 at 0.2316 0.1348 0.8781; neighbours 4 O at 1.51–1.58 Å
P ×4 at 0.2179 0.1200 0.6290; neighbours 4 O at 1.49–1.60 Å
P ×4 at 0.2944 0.7236 0.7897; neighbours 4 O at 1.51–1.55 Å
O ×4 at 0.0612 0.0583 0.9038; neighbours 1 P at 1.51 Å, 2 Li at 2.02–2.08 Å, 1 Fe at 2.48 Å
O ×4 at 0.0384 0.0549 0.6122; neighbours 1 P at 1.49 Å, 1 Fe at 2.04 Å
O ×4 at 0.1156 0.7914 0.7635; neighbours 1 P at 1.51 Å, 1 Fe at 1.97 Å, 1 Li at 2.33 Å
O ×4 at 0.2261 0.3003 0.8791; neighbours 1 P at 1.51 Å, 2 Fe at 2.08–2.33 Å
O ×4 at 0.2124 0.2891 0.6231; neighbours 1 P at 1.54 Å, 2 Fe at 2.14–2.36 Å, 1 Li at 2.18 Å
O ×4 at 0.2956 0.5625 0.7458; neighbours 1 P at 1.55 Å, 2 Fe at 2.04–2.13 Å
O ×4 at 0.2911 0.0800 0.7566; neighbours 2 P at 1.58–1.60 Å
O ×4 at 0.3949 0.4151 0.4515; neighbours 1 P at 1.54 Å, 3 Fe at 2.11–2.53 Å
O ×4 at 0.3369 0.7427 0.9204; neighbours 1 P at 1.55 Å, 2 Fe at 2.06–2.48 Å, 1 Li at 2.43 Å
*/
Read more about Lily, Shea, and Kayla here.
On Monday, May 3, join us to explore “Weaving Threads of Grief & Joy” in an Open Space Format
Through the magic of Zoom rooms*, you can self-select to choose the focus that interests you for a "deeper dive" conversation.
…this idea of worthiness, that struggle we go through as a nation, happens all the time.
Edward Dugger III, president of Reinventure Capital and an early pioneer in impact investing, explores the intersection between the venture capital community and racial equity.